**Data**
____________
# Crystal structures (computed, ±3 kJ/mol per atom)

MgPb2Ti4O9F2
Space group Cm (No. 8), 36 atoms in the conventional cell
Cell: a = 15.017 Å, b = 3.915 Å, c = 10.519 Å, β = 133.57 °
Mg ×2 at 0.0890 0.5000 0.5025; neighbours 1 F at 1.95 Å, 4 O at 1.97–2.12 Å
Ti ×2 at 0.0651 0.5000 0.8752; neighbours 5 O at 1.80–2.05 Å, 1 F at 2.25 Å, 2 Ti at 2.82 Å
Ti ×2 at 0.9404 0.5000 0.1124; neighbours 5 O at 1.97–2.12 Å, 1 F at 2.16 Å
Ti ×2 at 0.8893 0.0000 0.2812; neighbours 6 O at 1.83–2.15 Å
Ti ×2 at 0.1015 0.0000 0.7213; neighbours 6 O at 1.77–2.60 Å, 2 Ti at 2.82 Å
Pb ×2 at 0.3655 0.5000 0.8113; neighbours 6 O at 2.39–2.90 Å, 2 F at 2.67 Å
Pb ×2 at 0.7428 0.5000 0.3403; neighbours 3 F at 2.27–2.71 Å, 3 O at 2.41–2.97 Å
O ×2 at 0.0375 0.0000 0.8391; neighbours 3 Ti at 1.98–2.02 Å, 1 Pb at 2.39 Å
O ×2 at 0.9430 0.0000 0.1374; neighbours 3 Ti at 1.97–2.15 Å, 1 Pb at 2.76 Å
O ×2 at 0.0776 0.5000 0.6929; neighbours 3 Ti at 1.98–2.05 Å, 1 Mg at 2.12 Å
O ×2 at 0.9096 0.5000 0.2808; neighbours 3 Ti at 1.98–2.12 Å, 1 Mg at 2.01 Å, 1 Pb at 2.97 Å
O ×2 at 0.4857 0.0000 0.9703; neighbours 2 Ti at 2.02 Å, 2 Pb at 2.39 Å
O ×2 at 0.8689 0.0000 0.4336; neighbours 2 Ti at 1.83–2.60 Å, 2 Pb at 2.41 Å
O ×2 at 0.0773 0.0000 0.5092; neighbours 2 Mg at 1.97 Å, 2 Ti at 2.00–2.09 Å
O ×2 at 0.7229 0.0000 0.0834; neighbours 2 Ti at 1.80–1.85 Å
O ×2 at 0.2638 0.0000 0.8859; neighbours 2 Ti at 1.77–2.00 Å, 2 Pb at 2.90 Å
F ×2 at 0.8625 0.5000 0.6351; neighbours 1 Ti at 2.25 Å, 3 Pb at 2.27–2.67 Å
F ×2 at 0.1290 0.5000 0.3615; neighbours 1 Mg at 1.95 Å, 1 Ti at 2.16 Å, 2 Pb at 2.71 Å
Volume 224.0 Å³ per formula unit, formation energy −4791 kJ/mol

Ba2MgSmNbO6
Space group P1 (No. 1), 11 atoms in the conventional cell
Cell: a = 5.885 Å, b = 5.893 Å, c = 6.454 Å, α = 64.75 °, β = 68.65 °, γ = 60.60 °
Ba ×1 at 0.8165 0.7168 0.7606; neighbours 9 O at 2.65–3.27 Å
Ba ×1 at 0.2453 0.1717 0.4393; neighbours 7 O at 2.43–3.46 Å
Sm ×1 at 0.5549 0.5475 0.3824; neighbours 6 O at 2.27–3.25 Å
Mg ×1 at 0.4721 0.3131 0.9114; neighbours 5 O at 1.95–2.20 Å
Nb ×1 at 0.0020 0.9865 0.0206; neighbours 6 O at 1.89–2.37 Å
O ×1 at 0.1158 0.7428 0.3048; neighbours 1 Nb at 1.89 Å, 1 Sm at 2.40 Å, 3 Ba at 2.81–3.46 Å
O ×1 at 0.2355 0.2151 0.8298; neighbours 1 Mg at 2.03 Å, 1 Nb at 2.10 Å, 3 Ba at 2.62–3.27 Å, 1 Sm at 3.25 Å
O ×1 at 0.6575 0.9059 0.1196; neighbours 1 Nb at 2.12 Å, 1 Mg at 2.12 Å, 1 Sm at 2.27 Å, 2 Ba at 2.66–2.82 Å
O ×1 at 0.2743 0.7261 0.7964; neighbours 1 Mg at 2.03 Å, 1 Nb at 2.19 Å, 3 Ba at 2.63–3.09 Å, 1 Sm at 2.91 Å
O ×1 at 0.8062 0.2365 0.6857; neighbours 1 Mg at 1.95 Å, 1 Nb at 2.37 Å, 1 Sm at 2.40 Å, 3 Ba at 2.43–3.10 Å
O ×1 at 0.6950 0.3236 0.1141; neighbours 1 Nb at 2.07 Å, 1 Mg at 2.20 Å, 1 Sm at 2.29 Å, 2 Ba at 2.65–2.98 Å
Volume 172.9 Å³ per formula unit, formation energy −2958 kJ/mol

MgSm2Mo2I8O30
Space group P1 (No. 1), 43 atoms in the conventional cell
Cell: a = 6.863 Å, b = 7.021 Å, c = 14.121 Å, α = 88.57 °, β = 87.86 °, γ = 63.89 °
Sm ×1 at 0.9410 0.4048 0.5658; neighbours 9 O at 2.34–3.03 Å
Sm ×1 at 0.0690 0.5746 0.0563; neighbours 8 O at 2.33–2.62 Å
Mg ×1 at 0.5699 0.6584 0.1714; neighbours 5 O at 1.97–2.15 Å
Mo ×1 at 0.4016 0.7939 0.7199; neighbours 6 O at 1.73–2.25 Å
Mo ×1 at 0.5747 0.2154 0.2273; neighbours 6 O at 1.73–2.26 Å
I ×1 at 0.4551 0.7711 0.9568; neighbours 3 O at 1.79–1.85 Å
I ×1 at 0.5449 0.2335 0.4711; neighbours 3 O at 1.79–1.86 Å
I ×1 at 0.2347 0.3062 0.8135; neighbours 3 O at 1.79–1.84 Å
____________

**Task**
Starting at the line with "63.89", write out the rest of the lines before this.

**Answer**
Cell: a = 6.863 Å, b = 7.021 Å, c = 14.121 Å, α = 88.57 °, β = 87.86 °, γ = 63.89 °
Sm ×1 at 0.9410 0.4048 0.5658; neighbours 9 O at 2.34–3.03 Å
Sm ×1 at 0.0690 0.5746 0.0563; neighbours 8 O at 2.33–2.62 Å
Mg ×1 at 0.5699 0.6584 0.1714; neighbours 5 O at 1.97–2.15 Å
Mo ×1 at 0.4016 0.7939 0.7199; neighbours 6 O at 1.73–2.25 Å
Mo ×1 at 0.5747 0.2154 0.2273; neighbours 6 O at 1.73–2.26 Å
I ×1 at 0.4551 0.7711 0.9568; neighbours 3 O at 1.79–1.85 Å
I ×1 at 0.5449 0.2335 0.4711; neighbours 3 O at 1.79–1.86 Å
I ×1 at 0.2347 0.3062 0.8135; neighbours 3 O at 1.79–1.84 Å